Canada’s Proposed Cybersecurity Law Is Flawed, but Can Be Salvaged

History offers a lesson on the importance of drafting regulations that can evolve.

April 3, 2023
In current form, Canada’s proposed cybersecurity law does not keep pace with evolving threats. (Photo illustration via REUTERS)

The tragedy of the RMS Titanic was not that the ship had too few lifeboats; it was that it had more than the law required.

After the ship sank in April 1912, the official British post-mortem report laid much of the blame on weak regulation. The ship had been built to code, but the code in question, the Merchant Shipping Act, 1894, only required lifeboats based on tonnage, not passenger count. The law’s highest category was tonnage of “10,000 and upwards.” At approximately 45,000 tons, the Titanic set sail carrying just 20 lifeboats — four more than necessary to comply with the law. Everyone knows the rest of the story.

This history offers a lesson on the importance of drafting regulations that can evolve to keep up with changes over time — preparing for the worst scenario, not best. Regulations crafted too inflexibly let corporate actors dodge reasonable standards and safeguards, as the White Star Line fatefully did with the Titanic.

Canada’s current approach to cybersecurity regulation could benefit from this lesson.

The government’s proposed Critical Cyber Systems Protection Act (CCSPA) presents significant reforms to Canada’s regulatory approach to cybersecurity for federally regulated private sector industries. The law would set minimum standards for cyber due diligence for actors in many vital sectors of the economy. It is a much-needed and important reform. But as they stand, the regulations risk obsolescence before they even become law.

As we argue in a recent article, several things should change.

First, the draft law only applies to a subset of industries it deems “critical” — a system of categorization that is deeply flawed. Notably missing from the list are vital sectors such as drinking water and wastewater infrastructure; public administration; and food production, processing and distribution, to name just a few.

Even more problematically, the law only applies when the government proactively and specifically identifies designated operators of these “critical” cyber systems.

But hoping the government can identify all relevant actors and keep an updated list is wishful thinking. The Europeans tried this with their first major cybersecurity legislation in 2016. It did not work. As Europe is now doing with newly proposed cybersecurity legislation, Canada should adopt a size cap and descriptive approach. The law should apply automatically to entities of a certain size and nature. This approach would make cybersecurity a collective responsibility rather than the responsibility of a single government minister or their delegates.

Second, the proposed law establishes only vague obligations for operators of critical cyber systems. Canada’s law should, instead, identify specific activities forming a baseline for proactive cybersecurity conduct and diligence, as Europe is now doing. This country has very competent cybersecurity authorities, including the Communications Security Establishment (and its Canadian Centre for Cyber Security). But the guidance they provide is entirely non-binding. The law should be revised to require that operators follow at least some of their technical guidance.

Third, oversight measures in the law need to be improved. There are serious concerns with the proposed law’s opacity surrounding the federal government’s power to issue secretive “cyber security directions.” Our concern in this respect echoes similar critiques from the Citizen Lab and the Canadian Civil Liberties Association about concerns with recently proposed amendments to the Telecommunications Act, which were introduced alongside the CCSPA. Meaningful review of these secretive powers is absent from the current draft law.

Finally, the new law needs teeth. Its current penalties for non-compliance are exceptionally weak. They ignore bad faith and negligent behaviour. The law should include better tools to punish where necessary. It should also identify factors that will inform enforcement measures and allocate responsibility accordingly; this would follow the European approach. As well, penalties should adopt a percentage-based scheme similar to the one used in Europe, not an abstract dollar-amount approach. The pain for non-compliance should be felt equally — for actors large and small.

In its current form, the proposed law does not keep pace with evolving threats. In an era when cyberattacks are hobbling Canadian hospital networks (indeed, entire provincial health-care systems), Canadian diplomatic stations abroad and the Canadian tax service, we need legislation that will create meaningful and proactive cybersecurity obligations. As ministers in the federal government repeatedly intone, “cyber security is national security.” In its current form, the proposed law does not suggest they’re serious about this.

The opinions expressed in this article/multimedia are those of the author(s) and do not necessarily reflect the views of CIGI or its Board of Directors.

(a table of results from elsewhere)
'''
Crystal structures (computed, from a machine-learned potential, ±0.04 eV per atom)

Ba2CaCo8YO14
Space group P1 (No. 1), 26 atoms in the conventional cell
Cell: a = 6.389 Å, b = 6.395 Å, c = 10.096 Å, α = 90.04 °, β = 90.07 °, γ = 119.85 °
Ba ×1 at 0.6631 0.3257 0.0129; neighbours 6 O at 2.58–2.72 Å
Ba ×1 at 0.0011 0.0058 0.5083; neighbours 6 O at 2.51–2.79 Å
Ca ×1 at 0.9959 0.9961 0.9657; neighbours 6 O at 2.30–2.58 Å
Y ×1 at 0.6637 0.3346 0.4696; neighbours 6 O at 2.22–2.39 Å
Co ×1 at 0.5482 0.9970 0.7210; neighbours 4 O at 1.91–2.00 Å
Co ×1 at 0.3354 0.6746 0.4590; neighbours 4 O at 1.96–1.98 Å
Co ×1 at 0.0025 0.5543 0.7188; neighbours 4 O at 1.84–1.94 Å
Co ×1 at 0.4460 0.4477 0.7216; neighbours 4 O at 1.92–2.00 Å
Co ×1 at 0.1097 0.7744 0.2204; neighbours 4 O at 1.85–1.96 Å
Co ×1 at 0.6633 0.8852 0.2225; neighbours 4 O at 1.93–2.01 Å
Co ×1 at 0.2214 0.3366 0.2207; neighbours 4 O at 1.83–1.97 Å
Co ×1 at 0.3346 0.6596 0.9565; neighbours 4 O at 1.94–2.01 Å
O ×1 at 0.6007 0.9806 0.3948; neighbours 2 Co at 1.95 Å, 1 Y at 2.22 Å, 1 Ba at 2.73 Å
O ×1 at 0.8585 0.2471 0.6455; neighbours 2 Co at 1.86–1.98 Å, 1 Y at 2.39 Å, 1 Ba at 2.55 Å
O ×1 at 0.0249 0.6279 0.3900; neighbours 2 Co at 1.90–1.98 Å, 1 Y at 2.28 Å, 1 Ba at 2.77 Å
O ×1 at 0.3873 0.1508 0.6352; neighbours 2 Co at 1.94 Å, 1 Y at 2.29 Å, 1 Ba at 2.51 Å
O ×1 at 0.7728 0.6211 0.6428; neighbours 2 Co at 1.88–1.98 Å, 1 Y at 2.37 Å, 1 Ba at 2.54 Å
O ×1 at 0.0551 0.6803 0.8872; neighbours 2 Co at 1.84–1.98 Å, 1 Ca at 2.37 Å, 1 Ba at 2.72 Å
O ×1 at 0.3785 0.4100 0.3883; neighbours 2 Co at 1.90–1.98 Å, 1 Y at 2.26 Å, 1 Ba at 2.79 Å
O ×1 at 0.8153 0.7117 0.1532; neighbours 2 Co at 1.85–1.93 Å, 1 Ca at 2.48 Å, 1 Ba at 2.58 Å
O ×1 at 0.6281 0.9374 0.8945; neighbours 2 Co at 1.91–1.94 Å, 1 Ca at 2.30 Å, 1 Ba at 2.66 Å
O ×1 at 0.2857 0.0936 0.1641; neighbours 2 Co at 1.86–1.88 Å, 1 Ca at 2.58 Å, 1 Ba at 2.61 Å
O ×1 at 0.3273 0.6645 0.1560; neighbours 4 Co at 1.96–2.01 Å
O ×1 at 0.9115 0.1923 0.1569; neighbours 2 Co at 1.83–1.93 Å, 1 Ca at 2.50 Å, 1 Ba at 2.59 Å
O ×1 at 0.3098 0.3608 0.8959; neighbours 2 Co at 1.92–1.94 Å, 1 Ca at 2.30 Å, 1 Ba at 2.65 Å
O ×1 at 0.3262 0.6639 0.6543; neighbours 4 Co at 1.94–2.00 Å
Volume 357.8 Å³ per formula unit, formation energy -47.93 eV per formula unit

Hg2ClO
Space group C2/c (No. 15), 32 atoms in the conventional cell
Cell: a = 11.716 Å, b = 6.853 Å, c = 9.346 Å, β = 106.13 °
Hg ×4 at 0.2500 0.2500 0.5000; neighbours 2 O at 2.00 Å, 2 Cl at 3.12 Å
Hg ×4 at 0.0000 0.6547 0.7500; neighbours 2 O at 2.02 Å, 2 Cl at 2.99 Å
Hg ×8 at 0.0435 0.2286 0.8921; neighbours 1 O at 2.42 Å, 1 Cl at 2.46 Å, 1 Hg at 2.57 Å
Cl ×8 at 0.6794 0.6335 0.1341; neighbours 3 Hg at 2.46–3.12 Å
O ×8 at 0.0863 0.6424 0.9688; neighbours 3 Hg at 2.00–2.42 Å
Volume 90.1 Å³ per formula unit, formation energy -2.12 eV per formula unit

Na2Cu3Bi2As2O13
Space group C2 (No. 5), 44 atoms in the conventional cell
Cell: a = 9.734 Å, b = 5.203 Å, c = 12.673 Å, β = 107.84 °
Na ×4 at 0.3329 0.4588 0.9168; neighbours 5 O at 2.24–2.98 Å
Cu ×2 at 0.5000 0.4976 0.5000; neighbours 6 O at 1.94–2.47 Å
Cu ×4 at 0.1778 0.4775 0.6693; neighbours 4 O at 1.90–1.95 Å
Bi ×4 at 0.3394 0.9944 0.5983; neighbours 6 O at 2.17–2.80 Å
As ×4 at 0.5921 0.4828 0.7841; neighbours 4 O at 1.65–1.72 Å
O ×4 at 0.4388 0.5194 0.6755; neighbours 1 As at 1.70 Å, 1 Cu at 2.47 Å, 1 Bi at 2.72 Å
O ×4 at 0.2254 0.1723 0.7629; neighbours 1 As at 1.72 Å, 1 Cu at 1.95 Å, 1 Na at 2.42 Å, 1 Bi at 2.80 Å
'''

About the Authors

Matt Malone is an assistant professor at the University of Ottawa Faculty of Law and the director of the Samuelson-Glushko Canadian Internet Policy and Public Interest Clinic.

Russell Walton is studying law at Thompson Rivers University and has expertise in software development and media.